Read More Than Her Page 29

  Now to the books:

  Alexis at Reality Bites, Let’s Get Lost Book Blog. You were the first blogger to give me a chance, I can’t tell you how much that means to me.

  Donna and Willow at The Romance Cover Book Blog; for believing in MTT, and organizing my first blog tour, while holding my hand and answering my stupid questions.

  Michele Tucker - for being the first to reach out and say hello and friend me, and tell me my story reminded you of The Sea of Tranquility (!!!), and also for introducing me to Ari at

  Ari - you’re so much more than just the amazing artist that designed my cover, you became a friend, a confidante, a hand holder, a back patter and tour guide into the crazy world that is books. You also introduced me to Chantal.

  Chantal Fernando - My everyday chat buddy. Thank god for Facebook, and it’s ability to stop us from doing what we should be doing. Like walking, exercising, and all that jazz. I love our daily talks about our daily lives (baby poop face). Thank you for encouraging and supporting me when I had no idea what I was doing. You have been my go to when I had my “author pants” on and freaked out over the littlest things. My name will forever be in the front of a NEW YORK TIMES BEST SELLER.


  Jacqueline Russell, Jacqueline’s Reads - Thank you for leading me when I was blind and helping me get around this whole author/reader/blogger world. You helped me when I had no idea how to promote myself, and I’ll forever be thankful for your honesty and support. It means the world.

  Tricia Santos - You are amazing. I don’t know how you live your life always on the go, and always have time for me and my “author pants” - but I love that you do. Thank you for beta reading this story and your honesty. I hope that we stay friends for a long time - because as sucky as this sounds - considering I’m only 10 years older than you - I can’t wait to watch you grow up and become an amazing woman.

  Chelcie - My sister from a paler mister. My 6 foot Filipina by association of asian persuasion. I love your guts. Hard. And not because you loved my book, but because I’m your future—Only you will get that. Be strong, live life. Laugh with your girls, love with your husband. You are so much more than what you give yourself credit for. Be the person you want to be, and say fuck you to anyone that doesn’t like who that is.

  Tina and Alex Dunn - Yes, I include your husband, because I need to be blamed for taking you away from him and possible sexy times, multiple times. I bet you’re glad you stalked me, became my friend, and then offered to be my PA. Now you get stuck on teaser image/blog tour/contest organizing/constant first hand “author pants”-ing. We’re kind of obsessed with each other, it’s probably not healthy, but I don’t think either of us care. Like when I say, “I’m going away for the weekend.” And you don’t ask where, or with who, or how long…but you say, “Will you have wifi?"

  All bullshit aside though, I wouldn’t even know where I would be without you. Apart from my family, you are the one constant in my life. I love how genuine you are. I love that you shoot straight and aim high, and I love that you motivate me to be more.

  Maybe This Time

  By Chantal Fernando

  Chapter One


  This isn't exactly how I expected to meet him for the first time.

  I wait outside the jail, nervously glancing around as if someone could mug me at any second.

  And they probably could.

  Finally, after an hour of waiting, he walks out. He's tall and muscular, with a familiar head of light brown hair. His stride is confident, sure. A smile quirks his full lips when he sees me, and he instantly quickens his pace. As he steps right in front of me, I stare into hazel eyes that are so different from my own dark brown.

  “Summer,” he says, his eyes crinkling with warmth. I huff out a sigh, trying to look put out, but then fall into his embrace the second he opens his arms to me. I squeeze him tight, not wanting to let go.

  He smells like cigarettes and leather, but I couldn’t care less.

  “'Bout time you came home,” he says, rubbing my back.

  “I know, I just felt guilty,” I say truthfully, pulling from his embrace. If my mother was alive, she wouldn’t want me to be here.

  “You have no reason to feel guilty. Come on, let’s get out of here.”

  I nod and watch as my brother gets into my car.


  “You gonna tell me why I had to pick you up from jail?” I can’t stop myself from asking.

  “Misunderstanding,” is all he tells me. It’s a bit late for me to play the big sister role, so I don’t ask him anything else. Instead I sigh, and ask him for directions to his house.

  Xander is only a year younger than me, but this is the first time I've met him in person. I can’t help glancing at him from the corner of my eye every now and again, taking in his every movement, his every feature. His hair is long, almost to his shoulders, and he has a dimple in his chin. He's covered in tattoos, with two full sleeves and even a few peeking out from under his collar. His knuckles are split open, like he’d gotten into a fight recently.

  I've waited for this day for years, but now that it’s here I’m not quite sure what to say or do.

  “You might wanna keep your eyes on the road,” he says, amusement lacing his tone. I don’t answer him, but turn my head forward. Xander leans forward and puts the CD player on. Drake’s ‘Started from the Bottom’ starts to play, and I can feel his amused gaze on me. He skips to the next song, which happens to be ‘How Do You Want It’ by 2pac. He turns the music off and the rest of the drive is quiet.

  “Turn left here, and keep going.” I follow his instructions, glad for the distraction.

  “Right here, Summer. It’s the third house on the left,” he says, pointing.

  “Okay. Dad won’t be here, will he?” I ask quietly after we pull up in the driveway to a large brick house.

  Not what I was expecting at all.

  Xander flashes me an unreadable look. “No, he’s not here.” I exhale in relief. No way am I ready to see him just yet.

  “Open the boot and I’ll get your bags,” Xander offers. My brother is chivalrous, interesting. Looks like my mother was wrong about him in so many ways.

  I lean against the car, playing with the rips in my distressed jeans as he takes out my bags. He starts to walk towards the house, dragging my pink leopard print suit case with him. I bite my lip, trying not to laugh at a rough looking man covered in tattoos with such a girly accessory. Xander turns around when he realizes I’m not following him, and raises an eyebrow in question.

  I reluctantly take a step towards the house.

  Towards my new life.

  My temporary new life, or so I’ve been telling myself. Xander opens the door wide for me to enter, and I hesitantly step in behind him.

  This is the house that Xander grew up in, with my father.

  Our father.

  And I’d never even seen it until today. My greedy eyes take every detail in, until my gaze stops on Xander watching me closely.

  “Your room is the first on the right.” I don’t know what he saw when he looked at me, but it caused him to soften.

  “Okay,” I say, heading towards my room.

  “I’ll go out and get us some dinner. Make yourself at home, Summer,” I hear him say behind me.

  I nod, even though he can't see it.

  The house might be older, but inside it looks modern and welcoming. My room is spacious, especially compared to my old room. My mother may have been financially stable but there was just the two of us, so we shared a three bedroom apartment. It was in a good area, but the rooms weren’t large like the one I'm standing in right now. The bed is a queen size, surrounded by a wooden heard board and side tables. There's a dressing table with a huge mirror, and two sets of drawers. Opening the wardrobe, I find more drawers, and space to hang my clothes. A lot of space. There's an unopened set of pink sheets for the bed in
the cupboard, along with new pillows and a doona. I grin, imagining Xander shopping for these items for me.

  After a long shower, I dry myself and tie my brown hair up in a messy bun. Wrapping the towel around myself, I walk from the bathroom to my room.

  I’m almost at my bedroom door when I scream.

  I pull the towel higher, and take a few steps back, looking around for a weapon.


  “Fuck, I’m sorry. I’m not gonna hurt you,” comes an amused drawl. He puts his hands up in a calming gesture.

  “Who are you?” I demand, narrowing my eyes.

  “Dash!” I hear Xander call out as he walks around the corner. He pauses when he sees us, and shoots a glare at Dash.

  “What the fuck are you doing staring at my sister like that?” Xander practically growls. I look at Dash, who is indeed eye-fucking me, and not being subtle about it one bit. Dash throws a crooked smile my way, before turning his violet coloured eyes at my brother.

  “You didn’t tell me how fucking hot your sis was,” he says in a deep rumble. I roll my eyes and walk around him and into my room, slamming the door behind me. I hear his masculine chuckle, along with Xander hissing something about Dash keeping his dick in his pants.

  I dress in worn jeans and a black tank top, and head out into the kitchen. I see Xander and Dash in what looks like a heated conversation, all hushed whispers and hand gestures. Feeling a little awkward, I almost want to head back into my room.

  “Come and eat, Sum,” Xander says when he sees me. He pushes a pizza box towards me, and I also notice some beers on the table. Dash’s gaze is on me as I open the pizza box and take out a giant slice of pepperoni. My favourite.

  “Does Jack know she’s here?” Dash asks Xander, his eyes still glued to me. Xander runs his hand though his hair, looking a little worried.

  When Xander rang me, asking me to move in here with him, I told him that I was reluctant because of my father. He doesn’t know me, at all, and it feels awkward that he would suddenly want to be in my life after all these years with only making an appearance once a year at most. The truth was, I wanted to be with Xander. I’d wanted to get to know him my whole life, and when he rang me, telling me that if I didn’t get here he was gonna drive up there to get me himself, I decided it was time. Time to break free.

  There was no point staying at home anymore, in my small rental apartment where mum and I used to live. So I quit my waitressing job and left everything and everyone I'd known my whole life behind. All for my brother.

  “Yeah, he knows,” he answers, his tone and look telling Dash to shut up. I look at Dash. I’m not gonna lie, he's ruggedly handsome. Dark hair, piercing violet eyes and a perfectly sexy amount of stubble on his face. I see a matching pair of dimples pop up when he flashes me a flirty smile. I roll my eyes at him, feigning non-interest. The twinkle in his eyes calls my bluff.

  “How long are you here for?” Dash asks me, picking up his own slice of pizza.

  “Forever,” Xander says, the same time I answer, “not long.”

  My brother pins me with a harsh glare. “What do you mean not long? This is your house, too!”

  “No, it isn’t, Xander,” I say softly. This is his house, and his alone. I know my father gave it to him. I want to spend some time with my brother, and get on my feet, then I can find my own place to live.

  “Summer, you have to know that-"

  “It doesn’t matter. I don’t want to be in your way,” I tell him, cutting him off.

  “Is it cos all of that shit your mother said about me? You don’t think that you’re safe here?” he asks me, his voice mocking, but his eyes shine with hurt. My whole life my mother has been telling me my brother is a low life. A thug, a criminal, a waste of space. I’ve heard it all. She tried her best to turn me against Xander and my father, tried to instil it into me from the beginning. I had no idea that he knew about the things she told me. I don’t think he cares what she thinks, but from the look in his hazel eyes I can see that he does care about what I think.

  “If I listened to everything my mother said I wouldn’t be here right now, Xander,” I tell him truthfully. He shakes his head, staring down at his feet in annoyance. Dash is watching him, a thoughtful look on his face.

  “She told me you were a biker. Is it true?” I blurt out. The two of them eye each other, almost like they are having a silent conversation. I shrug, grab a beer and head to the couch, turning on the TV.

  “How old are you, baby?” Dash asks me. Baby?

  I take a slow sip of my beer before I reply. “What’s it to you?”

  “Xander is eighteen, so you must be, what, nineteen?”

  “And how old are you?” I ask.

  “Older,” is all he says. I give him a once over. I’d say he’s about twenty five.

  “You must be, what, thirty?” I ask, pursing my lips so I don’t laugh when I see his reaction.

  He narrows his eyes. “I don’t look that old.”

  “Of course not,” I say, dragging the words out.

  He opens his mouth to say something else, when two men walk into the house.

  Does no one even knock? Or believe in locking doors?

What follows is a table of results that someone left in the piece.
<<<
## Geometry and vibrations (computed, gas phase, Å, at the energy minimum)

### CC(=O)N(C(=O)c1nnns1)c1cc(S(C)(=O)=O)ncc1/C=N/O, C11H10N6O5S2

34
CC(=O)N(C(=O)c1nnns1)c1cc(S(C)(=O)=O)ncc1/C=N/O
C 1.418 1.985 0.428
C 0.164 -0.185 -2.352
H -1.191 0.922 -3.514
O -3.416 -2.317 1.573
C 1.848 -1.027 -0.767
H -0.254 2.442 2.420
N 4.527 -1.818 -3.431
H -1.562 -1.619 0.057
O -4.547 -0.117 1.794
S 3.299 -2.598 -2.595
H 3.746 1.857 -1.398
C -1.245 -0.702 0.534
H -0.855 1.650 -1.922
O 3.270 2.386 -0.737
H 1.585 2.920 0.957
H -4.231 -1.518 4.219
C 2.860 -1.136 -1.872
C -3.304 -1.071 3.867
C -1.949 -0.186 1.611
C -1.028 0.720 -2.462
N -1.614 0.911 2.279
H -2.454 -1.698 4.119
S -3.461 -0.991 2.116
N 3.634 -0.146 -2.249
H -1.913 0.249 -2.038
N 0.587 -0.492 -1.041
C 0.263 1.158 0.777
C -0.525 1.552 1.865
O 0.742 -0.647 -3.304
O 2.145 -1.400 0.340
N 2.213 1.565 -0.480
N 4.565 -0.579 -3.143
C -0.129 -0.008 0.099
H -3.188 -0.062 4.250

Harmonic vibrations (cm^-1): 27, 28, 50, 56, 62, 69, 82, 90, 112, 122, 126, 153, 166, 178, 193, 199, 216, 238, 242, 264, 288, 313, 350, 371, 376, 407, 434, 440, 464, 492, 508, 533, 558, 579, 595, 611, 640, 648, 678, 681, 692, 704, 744, 762, 774, 797, 843, 906, 926, 932, 942, 962, 977, 982, 995, 1025, 1052, 1058, 1070, 1113, 1138, 1190, 1222, 1245, 1278, 1281, 1296, 1301, 1319, 1332, 1350, 1378, 1389, 1408, 1452, 1454, 1465, 1471, 1487, 1492, 1517, 1586, 1629, 1684, 1762, 1786, 3057, 3065, 3127, 3130, 3170, 3174, 3179, 3187, 3214, 3649
Zero-point energy: 142.6 kcal/mol
Entropy at 298.15 K (vibrations below 60 cm^-1 counted as 60): 667.0 J/(mol K)
Rotational constants (GHz): 0.453, 0.117, 0.108

### CC(=O)N(C(C)C)[C@@H]1CCC[C@H](S[C@H]2CCCCCCO2)CC1, C19H35NO2S

58
CC(=O)N(C(C)C)[C@@H]1CCC[C@H](S[C@H]2CCCCCCO2)CC1
C 0.228 1.852 1.060
C 3.021 1.644 -2.737
H 4.072 1.364 -2.658
H -2.858 0.644 2.083
H -0.636 0.228 -4.160
H -2.529 -2.369 4.737
H 0.668 0.191 -6.225
H -1.448 2.515 2.191
C 0.386 0.612 -4.165
C 0.704 0.901 -0.037
H 1.133 -1.191 -0.251
C -2.698 -0.266 4.973
H 0.197 -2.051 1.725
H -3.684 -0.211 4.514
C 0.933 0.375 -2.755
H 1.791 0.992 -0.091
H -2.584 -4.148 3.514
O 2.336 0.403 -2.619
H 4.152 1.726 -5.509
C 2.784 2.431 -4.017
H 0.054 -0.775 4.970
C -1.277 1.881 1.317
C -1.026 -0.409 2.403
C 0.228 -0.965 1.670
H 1.041 -1.163 -5.186
H 3.440 3.304 -3.959
H 2.772 2.282 -1.884
C 1.161 -0.081 -5.288
H 2.615 2.247 -6.150
N -1.806 -1.493 3.022
H -0.577 -0.838 -0.306
H 0.745 1.570 1.981
H 0.301 1.677 -4.372
C -2.358 -2.432 2.209
H -2.151 0.022 0.614
H -2.821 -0.314 6.055
H -3.542 -4.160 2.025
C -1.912 0.508 1.555
H 0.677 -0.640 -2.454
H -0.069 -2.529 4.810
C 0.351 -0.577 0.200
H 1.773 2.830 -4.003
H -4.031 -3.145 3.392
C -3.181 -3.539 2.836
H 1.125 -0.651 2.211
H 2.990 -0.163 -6.377
C 2.658 0.220 -5.409
H -2.161 0.654 4.740
H 3.201 -0.341 -4.653
C -1.941 -1.494 4.479
S 0.071 1.514 -1.631
H 0.570 2.861 0.820
C -0.585 -1.637 5.163
O -2.196 -2.399 0.994
H -0.676 0.193 3.243
H -1.784 2.364 0.480
C 3.075 1.690 -5.329
H -0.719 -1.715 6.241
>>>
(end of the data)

  I peer up at them, surprised to see that they are twins. Identical twins. Both have blonde hair, and bright blue eyes. The only difference I can spot between them is the scar one of them has, marring the right side of his cheek. It looks like it might have been made by a knife, and runs deep along his jaw line. His hair is shaved on both sides, and a little longer on the top, while the other has his hair longer and messier, falling charmingly over his forehead.

  “Anyone ever tell you it’s rude to stare?” the scarred twin says with a growl.

  “Reid,” the other twin says, a warning in his tone.

  “Summer, this is Reid and Ryan,” Xander introduces as he sits down on the couch opposite me.

  “This is your sister? Holy fuck,” Ryan says with a smile. Reid just glares at me, brooding. He seems… charming.

  “Yeah, and she’s off limits,” Xander says, his eyes on the TV.

  “Where’s the fun in that?” Ryan says, sitting down next to me. He nudges me playfully with his elbow, and I can’t help it when my lips curve into a smile. I turn to look at Dash, currently staring daggers at Ryan, his fists clenched. Having no clue what his deal is, I turn back to Ryan.

  “Nice to meet you, Ryan,” I tell him. And I mean it. Ryan may seem flirty but I can tell he's harmless. Reid, on the other hand - let’s just say I wouldn’t wanna meet him in a dark alley any time soon.

  “Jack said we all gotta be at the warehouse in an hour,” Reid says, still standing, his arms crossed against his muscular chest.

  “Warehouse?” I repeat, looking at Xander for answers. I eye all four men warily.

  And they all ignore me.

  “Alright, we’ll be there, don’t worry,” Xander says, looking at Reid.

  “He wants us all there,” Reid says, looking straight at me.

  “I’m not going anywhere.” I cross my arms over my chest in protest.

  “Just fucking great,” Reid mutters, his eyes darting to Xander.

  “What?” I ask.

  “Of course you'd be an uptight princess,” he says, looking pissed off.

  I blink once. “Fuck you.” I draw out each word.

  “No, thanks,” he replies, standing there with his feet shoulder width apart, his arms crossed.

  My eyes widen at his response. “I'll take you up on that offer,” Ryan says, scowling at Reid before flashing me a charming smile. A charming smile that I can imagine has worked on many before me.

  “Can you guys not chase her away, please?” Xander says, rubbing his hand down his face.

  Something works behind Reid’s eyes. “Let’s get ready to head out.”

  Taking that as my cue to leave, I stand up and head to my room. I close the door quietly, although I want nothing more than to s
lam it with all my might. I lie down on my bed, pulling out my e-reader.

  Time to tune out the world.


  Jack’s daughter is hot.

  No, she’s beautiful. Of course she’s fucking beautiful.

  Jack’s told us we needa treat her like she’s family. Protect her.